
  • 网络Heat Affected Zone;Heat-affected zone;HAZ
  1. 另外硬度试验显示,母材、热影响区、焊缝硬度相当。

    In addition the results of hardness test showed that the hardness of based metal and the HAZ and the weld was equivalent .

  2. 分析结果表明,在形成同样大小金球的情况下,随着放电电流的增大,热影响区的长度减小。

    The results indicate that with the increase of EFO current , the length of HAZ decreases if the same size FAB is manufactured .

  3. NiCrBSi系合金激光熔覆结合带与热影响区

    The Study on Laser Cladding Ni-Cr-B-Si Alloys & Bonding Zone and Heat Affected Zone

  4. 低碳钢焊接热影响区TiN粗化的动力学

    Thickening Dynamics of TiN Particles in HAZ of Low Carbon Steel

  5. Nb-V-Ti微合金钢双面埋弧焊热影响区组织和韧性

    Microstructure and Toughness of HAZ of Nb-V-Ti Microalloyed Steel after Double-side Submerged Arc welding

  6. 稀土和Ca、Mg元素对高强度钢焊接热影响区组织和韧性的影响

Next comes calculated results. The page continues afterwards.
/*
Conformers (calculated, gas phase, atoms numbered as in the SMILES, hydrogens last, ±0.1 kcal/mol)

N[C@H](CF)CCc1ccccc1

conformer: shape | relative energy (kcal/mol)
- 1: H13-N1-C2-C3 -61°; N1-C2-C3-F4 -61°; N1-C2-C5-C6 -61°; C2-C5-C6-C7 -62°; C5-C6-C7-C8 99° | 0.00
- 2: H13-N1-C2-C3 -59°; N1-C2-C3-F4 -65°; N1-C2-C5-C6 -178°; C2-C5-C6-C7 56°; C5-C6-C7-C8 -123° | 1.04
- 3: H13-N1-C2-C3 -59°; N1-C2-C3-F4 61°; N1-C2-C5-C6 -176°; C2-C5-C6-C7 173°; C5-C6-C7-C8 -95° | 1.10
- 4: H13-N1-C2-C3 -172°; N1-C2-C3-F4 61°; N1-C2-C5-C6 -156°; C2-C5-C6-C7 -64°; C5-C6-C7-C8 -68° | 1.26
- 5: H13-N1-C2-C3 62°; N1-C2-C3-F4 -65°; N1-C2-C5-C6 -73°; C2-C5-C6-C7 68°; C5-C6-C7-C8 64° | 1.61

NC(CF)CF

- 1: H7-N1-C2-C3 -177°; N1-C2-C3-F4 64°; N1-C2-C5-F6 58° | 0.00
- 2: H7-N1-C2-C3 174°; N1-C2-C3-F4 -179°; N1-C2-C5-F6 59° | 0.76
- 3: H7-N1-C2-C3 67°; N1-C2-C3-F4 68°; N1-C2-C5-F6 65° | 1.88
- 4: H7-N1-C2-C3 -50°; N1-C2-C3-F4 61°; N1-C2-C5-F6 68° | 2.55
- 5: H7-N1-C2-C3 61°; N1-C2-C3-F4 -172°; N1-C2-C5-F6 172° | 3.90

13
NC(CF)CF conformer 1, 0.00 kcal/mol
N -0.3321 1.4175 -0.5350
C -0.3980 -0.0027 -0.2318
C 0.6462 -0.7357 -1.0377
F 1.9142 -0.3077 -0.6500
C -0.2572 -0.3261 1.2438
F -1.2658 0.3274 1.9415
H -0.9907 1.9206 0.0447
H 0.5903 1.7705 -0.3114
H -1.3719 -0.3728 -0.5637
H 0.6003 -1.8118 -0.8737
H 0.5320 -0.5090 -2.0950
H 0.6970 0.0245 1.6341
H -0.3643 -1.3946 1.4342

13
NC(CF)CF conformer 2, 0.76 kcal/mol
N -1.5149 0.0081 -0.3731
C -0.1179 0.3759 -0.1930
C 0.1022 0.5987 1.2881
F 1.4188 0.9654 1.5274
C 0.8656 -0.6415 -0.7336
F 0.6376 -0.8090 -2.0935
H -1.7259 -0.0467 -1.3603
H -1.6853 -0.9158 0.0069
H 0.0473 1.3204 -0.7138
H -0.5497 1.3902 1.6485
H -0.0936 -0.3159 1.8519
H 0.7200 -1.6117 -0.2534
H 1.8957 -0.3180 -0.6019

13
NC(CF)CF conformer 3, 1.88 kcal/mol
N -0.3243 -0.0464 1.4687
C 0.3191 0.0645 0.1688
C 0.3053 -1.2655 -0.5520
F -0.9825 -1.6265 -0.9075
C -0.4076 1.1078 -0.6458
F -0.2551 2.3441 -0.0254
H 0.2196 -0.6292 2.0901
H -0.3867 0.8678 1.8964
H 1.3735 0.3705 0.2276
H 0.8959 -1.2086 -1.4669
H 0.7064 -2.0523 0.0869
H -1.4711 0.8871 -0.6910
H 0.0076 1.1865 -1.6499

13
NC(CF)CF conformer 4, 2.55 kcal/mol
N 0.4866 -0.1578 -1.4674
C 0.4128 -0.1641 -0.0155
C 0.1154 1.1924 0.5952
F -1.1261 1.6354 0.1476
C -0.6227 -1.1735 0.4382
F -0.1911 -2.4550 0.1588
H -0.3299 0.3008 -1.8518
H 1.2968 0.3553 -1.7857
H 1.3795 -0.4912 0.3753
H 0.0749 1.1506 1.6841
H 0.8560 1.9279 0.2835
H -1.5694 -1.0156 -0.0771
H -0.7826 -1.1053 1.5149

N[C@H](CO)CC(=O)O

- 1: H9-N1-C2-C3 -66°; N1-C2-C3-O4 -57°; C2-C3-O4-H14 43°; N1-C2-C5-C6 -65°; C2-C5-C6-O7 9°; hydrogen bond N1-H···O7 2.23 Å; hydrogen bond O4-H···N1 2.24 Å | 0.00
- 2: H9-N1-C2-C3 -71°; N1-C2-C3-O4 -58°; C2-C3-O4-H14 -179°; N1-C2-C5-C6 -64°; C2-C5-C6-O7 -140°; hydrogen bond O8-H···N1 1.79 Å | 1.25
- 3: H9-N1-C2-C3 170°; N1-C2-C3-O4 -57°; C2-C3-O4-H14 45°; N1-C2-C5-C6 -172°; C2-C5-C6-O7 9°; hydrogen bond O4-H···N1 2.25 Å | 1.49
- 4: H9-N1-C2-C3 -73°; N1-C2-C3-O4 -56°; C2-C3-O4-H14 -85°; N1-C2-C5-C6 -64°; C2-C5-C6-O7 -140°; hydrogen bond O8-H···N1 1.79 Å | 1.52
- 5: H9-N1-C2-C3 -169°; N1-C2-C3-O4 63°; C2-C3-O4-H14 -172°; N1-C2-C5-C6 -65°; C2-C5-C6-O7 -2° | 1.55

17
N[C@H](CO)CC(=O)O conformer 1, 0.00 kcal/mol
N -0.9693 -0.8119 -0.9761
C 0.1431 0.0941 -0.6846
C 1.4122 -0.5916 -1.1701
O 1.5762 -1.8539 -0.5594
C 0.2225 0.3427 0.8122
C -0.9653 1.0724 1.3675
O -1.9893 1.3187 0.7794
O -0.7703 1.4347 2.6490
H -1.0813 -0.8999 -1.9788
H -1.8292 -0.4105 -0.6238
H 0.0504 1.0590 -1.1975
H 2.2899 0.0049 -0.9244
H 1.3669 -0.6911 -2.2608
*/

    Effect of Rare-earth Metal , Ca and Mg on Microstructure and Toughness of Heat Affected Zone of High Heat-Input Welding

  7. 镁侧热影响区以Mg为主,Al元素向镁母材扩散很少。

    Magnesium side heat affect zone is mainly Mg element , and Al element is rarely diffused to magnesium base material .

  8. Ti对低合金高强度钢焊接粗晶热影响区组织及韧性的影响

    Effect of Ti on Structure and Toughness of Coarse Grain Heat Affected Zone of High Strength Low Alloy Steel

  9. 同时通过疲劳试验确定了母材、焊缝及热影响区的Paris表达式,并得到疲劳裂纹门槛值。

    And the Paris formula of base metal , weld metal and HAZ are also given by fatigue experiment .

  10. Zr对钢中夹杂物的变质作用及对热影响区组织和力学性能的影响

    Effect of Zr Addition on Inclusion Modification and Microstructure and Mechanical Properties of HAZ

  11. 同时,在热影响区及母材区的晶界处均存在元素偏析现象,出现富Cu区。

    At the same time , both aeras of BM and HAZ are elements of the grain boundary segregation phenomenon , rich in Cu .

  12. 利用X射线衍射法进行涂层表面、结合界面、基材热影响区的Z轴方向残余应力分布测量。

    The Z axis residual stress distribution in coating surface , interface and substrate heat affected zone was measured by X-ray diffraction method .

  13. Zr微合金化HSLA钢粗晶热影响区的组织和性能

    Structure and Properties of Coarse Grain Heat Affected Zone of Zr Microalloying HSLA Steel

  14. 焊接热影响区连续冷却相变过程的研究&焊接CCT图

    A study on continuous cooling transformation in weld haz & the weld CCT diagram

  15. 另外,控制焊条熔敷金属扩散氢含量犤H犦、选择适当的预热温度和焊后及时进行消氢处理,也是防止冷裂纹和热影响区脆化必不可少的措施。

    The absolutely necessary measures are to control linear energy and diffusible hydrogen content in electrode deposited metal , to select proper pre-heat temperature and to punctually perform hydrogen-eliminating treatment .

  16. 半V型坡口的T型接头中,由于翼板与腹板的散热环境不同,翼板热影响区晶粒比腹板区精细。

    In half V-groove and T-joints the grain in flange heat-affected zone was finer than web zone due to the different thermal environments of flange and web zone .

  17. 且管体和焊接热影响区对HIC十分敏感。

    Its body and welding heat effecting area are very sensitive to HIC .

  18. 定量及SEM分析表明,焊缝中表面只残留少量锌,在焊缝两侧的热影响区,锌层厚度呈梯度分布。

    Through quantitative and SEM analysis , the minim zinc was found remaining on the surface of weld and the zinc thickness on the heat-affected zones appeared gradient .

  19. 热影响区为相变硬化区,小颗粒碳化物有所增多。CFB密相区内颗粒横向扩散对燃烧的影响

    Solid phase transformation happened in the heat affected zone . EFFECT OF THE SOLID LATERAL DISPERSION IN THE DENSE ZONE OF CFB

  20. C-Mn钢焊接热影响区氢脆敏感性的研究

    A Study on Hydrogen Embrittlement of C-Mn Steel Welded HAZ Metals

<<<
## Isomers (calculated, isolated molecules, 298.15 K)

### C12H13ClO3S (±0.3 kcal/mol)

isomer: relative enthalpy (kcal/mol)
C#C[C@H]1S[C@H](Cl)[C@](C#C)(C(=O)O)C[C@@]1(C)CO: 0.0
C#C[C@H]1S[C@@H](Cl)[C@@](C#C)(C(=O)O)C[C@]1(C)CO: 2.3
C#C[C@H]1S[C@@H](Cl)[C@](C#C)(C(=O)O)C[C@@]1(C)CO: 2.3
C#C[C@H]1S[C@@H](Cl)[C@@](C#C)(C(=O)O)C[C@@]1(C)CO: 3.6

### C9H12N2O2S2 (±0.2 kcal/mol)

CS(=O)(=O)[C@H]1CS[C@@H](N)c2cccnc21: 0.0
CS(=O)(=O)[C@H]1CS[C@H](N)c2cccnc21: 1.3

### C8H4F4N2 (±0.6 kcal/mol)

Fc1nc2ccc(C(F)(F)F)cc2[nH]1: 0.0
Fc1ccc2nc(C(F)(F)F)[nH]c2c1: 4.5

### C3H7NO2 (±0.16 kcal/mol)

C/N=C(\O)CO: 0.0
C/N=C(/O)CO: 2.5

-----

## Calculated geometry (gas phase, Å, at the energy minimum)

31
C13H16O2
H 3.115 2.435 -0.449
C -0.951 -0.329 -0.957
H -4.253 0.929 3.344
H -0.283 -2.871 1.131
H 0.375 -2.830 -1.222
C -1.382 -1.196 0.244
O -1.328 0.512 1.947
H 0.571 -0.740 -2.416
H 3.399 2.369 -2.197
H 1.009 1.717 -2.563
C 2.884 0.396 -1.209
H 0.426 -1.285 1.412
H 3.583 -0.024 -0.488
C -3.404 0.623 2.759
H 0.684 2.590 -1.058
C -2.153 1.133 2.834
H -2.090 -1.924 -0.161
C 1.305 1.827 -1.520
C -3.356 -0.393 1.749
C 1.385 0.446 -0.833
H 1.795 -2.168 -0.418
C 2.839 1.932 -1.374
H 1.278 0.568 0.249
H -1.704 1.900 3.436
C 0.737 -2.000 -0.613
C 0.481 -0.673 -1.331
H -4.163 -1.014 1.403
O -1.647 0.493 -1.496
C -2.080 -0.420 1.292
H 3.019 -0.101 -2.171
C -0.090 -1.902 0.676
SMILES: O=C1[C@@H](C2CCC2)CC[C@H]1c1ccco1

26
C11H12O3
H 0.281 -3.059 -0.623
O -2.819 -1.468 1.027
H 1.972 -1.561 0.817
C -3.558 -0.875 -0.055
O -1.354 1.098 -0.577
C -0.720 0.117 -0.288
H 3.011 4.159 0.713
C 0.586 0.108 0.512
C 1.397 1.331 0.338
H 0.284 0.043 1.562
H -3.423 0.190 -0.166
C 1.778 2.326 1.176
C 2.544 3.246 0.389
H 1.536 2.398 2.222
H -2.665 -2.788 -0.613
C -1.054 -1.317 -0.704
H -4.563 -1.259 -0.171
H 3.004 3.065 -1.788
C 1.236 -1.216 0.095
C 2.565 2.737 -0.864
H 1.738 -1.081 -0.864
H -0.961 -1.348 -1.794
C -2.434 -1.769 -0.317
C 0.044 -2.165 -0.049
O 1.872 1.567 -0.918
H -0.296 -2.478 0.940
SMILES: O=C1[C@H](c2ccco2)CC[C@H]1[C@@H]1CO1

26
C11H12O3
C 0.749 -1.213 -0.062
C -2.355 0.909 2.676
O 0.424 -2.350 -0.296
C 1.490 1.071 -0.282
C -1.901 -0.051 0.716
C 1.597 0.652 1.186
H 2.451 -0.647 -1.177
O -1.048 0.526 2.698
C -2.926 0.584 1.493
C -0.790 -0.061 1.492
H 2.608 0.299 1.402
H 1.361 1.453 1.882
H 1.256 0.579 -3.048
H -3.945 0.770 1.205
H -0.074 -1.217 -4.109
C 0.785 -0.149 -2.394
H 0.556 1.612 -0.444
H 0.873 -1.231 2.084
H -0.138 -2.142 -2.511
H 2.313 1.707 -0.604
O -0.642 -0.077 -2.406
H -1.972 -0.427 -0.290
C -0.001 -1.204 -3.029
H -2.718 1.387 3.566
C 1.435 -0.258 -1.043
C 0.613 -0.524 1.296
SMILES: O=C1[C@@H]([C@H]2CO2)CC[C@H]1c1ccco1

26
C11H12O3
H -3.014 1.565 0.302
C -1.449 -0.742 0.687
C 3.195 0.820 -1.578
C 1.986 0.758 0.293
H -2.393 -0.420 -1.267
C -0.414 -1.357 -1.399
H -2.135 -1.582 0.847
C -0.047 -1.288 0.968
O 0.382 -1.558 2.061
C 2.982 1.497 -0.427
H 3.845 0.975 -2.419
H -0.879 -2.338 -1.507
H 3.470 2.405 -0.121
C -1.801 0.338 1.671
H 1.244 -2.387 -0.366
H 1.559 0.994 1.251
O 2.404 -0.288 -1.636
C 0.708 -1.438 -0.352
H -1.035 0.653 -0.894
C 1.675 -0.311 -0.482
H -3.209 1.986 2.080
O -1.216 1.621 1.433
C -1.415 -0.365 -0.793
H -0.044 -1.048 -2.374
H -1.764 0.031 2.709
C -2.636 1.481 1.313
SMILES: O=C1[C@@H]([C@@H]2CO2)CC[C@H]1c1ccco1

30
C13H15NO
N -3.882 -1.364 -0.802
C 1.139 0.706 2.830
H 2.326 2.142 0.496
C -2.479 0.591 -0.873
H -2.932 -3.166 -1.065
O -0.353 2.192 0.483
H 0.425 1.509 2.731
C 1.948 0.358 1.616
H 1.364 -0.837 -2.348
C 0.845 -0.562 2.078
>>>
(end of the data)

  21. 基于串热源及CCT图的GMAW焊接热影响区组织及硬度预测

    Prediction of HAZ microstructure and hardness for GMAW process using string heat sources and CCT diagram

  22. 结果表明,基材热影响区没有发生明显的再结晶现象,证明Al-Mg-(Sc,Zr)合金具有很强的抗焊接热软化能力;

    Results show that no obvious recrystallization in heat affect zone means alloy Al-Mg-Sc is of great resistant to soften behavior in HAZ .

  23. FSW焊组织比MIG焊晶粒更为细小,焊接热影响区更狭窄。

    The organization grain of FSW welded joint is smaller than MIG welded joint , and HAZ is more narrow .

  24. 爆炸预处理提高WD钢焊接接头热影响区韧性的研究

    Increasing Toughness of Heat Affected Zone in Welded Joint of WD Steel by Pre - Welding Explosion Treatment

  25. 结果激光焊接热影响区最小,表面成型良好,等离子焊接热影响区较大,TIG焊表面污染严重,热影响区大。

    Results The range of heat-affected zone of the laser joining was the smallest , plasma welding was the second , and TIG top the largest .

  26. 在热影响区,搅拌摩擦焊接接头残余应力平均值比TIG焊接接头的约低15%~25%。

    Compared to that of TIG welds in HAZ , the residual stress values of friction stir welds is lower by about 15 % - 25 % .

  27. 试验结果表明,该钢电子束焊接接头焊缝为典型的粗大针状马氏体加残余奥氏体组织,HAZ(热影响区)为中温组织;

    The tests results show that the microstructure of the welding line under the as welded condition is typical coarse spiculate martensite and retained austenite ;

  28. 保护气体为20%CO2+80%Ar的焊缝成形比纯Ar的好。两种保护气体下的焊接和热影响区组织都为珠光体+铁素体,没有出现淬硬组织。

    The shielding gas of 20 % CO2 + 80 % Ar weld shape than that of pure Ar. Two protective gas welding heat affected zone of pearlite + ferrite , no hardened organizations .

  29. 研究结果显示,单道焊焊缝金属中铜难以析出,在多道焊道间热影响区有εCu析出颗粒的存在,但析出颗粒尺寸与分布存在不均匀性。

    It is manifested that in single pass weld metal there are no copper precipitations , but in heat affected zone there are some ε - Cu precipitations and the distribution and size of the precipitations are not uniform .

Unrelated to the text above, a table of results:
____________
**Enthalpies of isomers, computed (isolated molecules, 298.15 K)**

C6H8N2O2S (±2 kJ/mol)

isomer	enthalpy above the lowest of these (kJ/mol)
C=Cc1cc(S(C)(=O)=O)n[nH]1	0
C[S@](=O)c1cc([C@H]2CO2)[nH]n1	111

C7H7NO3 (±2 kJ/mol)

isomer	enthalpy above the lowest of these (kJ/mol)
C=CCC(=O)OC(=O)CC#N	0
C#CC/C=N\C(=O)CC(=O)O	100
C#CCCC(=O)/N=C/C(=O)O	114
C#CC/C=N\OC(=O)CC=O	295

C9H15NO (±0.9 kJ/mol)

isomer	enthalpy above the lowest of these (kJ/mol)
CC(=O)[C@H]1[C@H]2CCC[C@H]2N1C	0
CC(=O)[C@H]1[C@@H]2CCC[C@@H]2N1C	4
CC(=O)[C@H]1[C@@H]2CCC[C@H]2N1C	103
CC(=O)[C@H]1[C@H]2CCC[C@@H]2N1C	117

C13H13NO3S (±1.2 kJ/mol)

isomer	enthalpy above the lowest of these (kJ/mol)
C=C[C@H](OC(=O)Cc1ccc(C#N)cc1)[S@@](C)=O	0
C=C[C@H](OC(=O)Cc1ccc(C#N)cc1)[S@](C)=O	4
____________

  30. 关于碳素结构钢和合金结构钢焊接热影响区的组织的相变温度,通常只能通过参照材料的热处理条件下连续冷却转变(CCT)图进行分析。

    It is usually difficult to find out the exact phase transformation temperatures in the heat affected zone ( HAZ ) of carbon and alloyed steels .